Cultural History of Tourism: from Grand Tour to City Trip
Course infoSchedule
Course moduleLET-ACWME1001
Credits (ECTS)10
Language of instructionEnglish
Offered byRadboud University; Faculty of Arts; Cultural Studies;
prof. dr. W.J.H. Furn�e
Other course modules lecturer
prof. dr. W.J.H. Furn�e
Other course modules lecturer
Contactperson for the course
prof. dr. W.J.H. Furn�e
Other course modules lecturer
prof. dr. W.J.H. Furn�e
Other course modules lecturer
Academic year2019
PER 1-PER 2  (31/08/2019 to 31/01/2020)
Starting block
Course mode
Registration using OSIRISYes
Course open to students from other facultiesNo
Waiting listNo
Placement procedure-
After successfully finishing the course:
  • You will have acquired general knowledge of and insight in the history of (modern) tourism
  • You will have acquired general knowledge of and insight in key topics and recent developments in the historiography of tourism
  • You will have acquired experience with finding and interpreting relevant historical primary sources
  • You will have enhanced your competences with fruitfully applying theoretical concepts and relevant methods in analyzing historical primary sources in dialogue with secondary literature
  • You will have enhanced your competences in designing and carrying out historical research projects
The tourism industry is one of the most important industries in the global economy. What are the origins of this cultural desire to leave one’s own environment in search for fun, relaxation, knowledge elsewhere? Since when elites, middle classes and working classes discovered the sea, the mountains, bustling capitals or the rustic countryside as prime sites of touristic experience? How did national and local governments, agencies and interest groups promoted tourism at home and abroad? How did tourists behave and interact with local populations, and what kind of social, cultural and spatial conflicts went along with tourism?

The history of tourism offers intriguing possibilities to shed new light on major historical topics: histories of class, gender, ethnicity and age relations; histories of emotions, the body and memory; histories of local, regional, national and transnational identities; urban and environmental history; up to economic and political history. The research field offers a privileged entry to comparative and transnational research, and offers many opportunities for interdisciplinary exchanges with art history, literary studies, media studies and heritage studies.

In this course you will acquire a broad overview of the history of tourism, from the classical age and early modern period, yet focused on the nineteenth and twentieth centuries. Starting from Eric Zuelow’s recent introduction A history of modern tourism (2016) and a selection of case studies you will familiarize yourself with the most important historical trends and the most important research themes. You will acquaint yourself with finding and interpreting a wide range of primary sources: from personal travel diaries, printed travelogues and travel guides to government archives and archives of tourist organisations, newspapers, magazines and audiovisual media. Using theoretical concepts and qualitative and quantitative methods from various disciplines you will learn to design and carry out small historical research projects that will genuinely contribute to this quickly expanding field of research - and potentially to new touristic experiences.

Presumed foreknowledge

Test information


Assumed previous knowledge
toelating tot masterspecialisatie Tourism and culture

Required materials
Title:A history of modern tourism
Author:Eric G.E. Zuelow
Publisher:(Palgrave 2016) Selection of articles and chapters, made available through the library or blackboard

Instructional modes
Attendance MandatoryYes

Test weight100
Test typePortfolio
OpportunitiesBlock PER 2, Block PER 3

Unrelated to the piece above, numbers from a calculation:
<<<
A distorted molecule, calculated positions (Å) and forces (eV/Å, ±0.009). Atoms in the order of the SMILES, hydrogens last

C=Cc1ccnc(N)n1:

Energy above the relaxed shape: 6.779 eV

16
positions, forces
C -2.233 1.554 -0.244 -5.216 14.712 -3.110
C -1.995 0.446 0.079 0.349 -12.845 3.231
C -0.626 -0.100 0.096 -17.828 -14.185 3.043
C -0.667 -1.545 0.167 13.366 5.035 -0.738
C 0.871 -1.983 0.272 -3.373 -2.211 0.780
N 1.955 -1.177 0.231 -3.389 2.046 -1.996
C 1.485 0.039 -0.191 4.857 3.719 1.623
N 2.739 1.049 -0.428 -1.412 -9.029 -0.233
N 0.190 0.627 -0.101 19.513 10.476 -4.042
H -3.344 1.981 -0.324 2.526 -1.046 0.073
H -1.466 2.346 -0.339 -0.395 -0.674 -0.224
H -2.820 -0.312 0.186 0.909 0.750 0.104
H -1.323 -2.190 0.339 -5.758 -4.890 1.272
H 1.195 -3.070 0.491 -1.108 1.658 -0.354
H 3.604 0.528 -0.009 -2.423 2.186 -0.763
H 2.392 1.897 -0.266 -0.617 4.296 1.335
>>>

Minimum grade